Starting at the line with "0.1290; neighbours", write out the rest of the lines further on.

+++
Relaxed crystal structures (computed, ±5 kJ/mol per atom)

### Zr2As3Se
Space group P4mm (No. 99), 6 atoms in the conventional cell
Cell: a = 3.777 Å, c = 7.997 Å
Zr ×1 at 0.0000 0.0000 0.7354; neighbours 4 Se at 2.82 Å, 5 As at 2.83–2.85 Å
Zr ×1 at 0.5000 0.5000 0.2665; neighbours 8 As at 2.82–2.85 Å, 1 Se at 2.83 Å
As ×2 at 0.0000 0.5000 0.9994; neighbours 4 As at 2.67 Å, 4 Zr at 2.83–2.85 Å
As ×1 at 0.0000 0.0000 0.3789; neighbours 5 Zr at 2.82–2.85 Å
Se ×1 at 0.5000 0.5000 0.6205; neighbours 5 Zr at 2.82 Å
Volume 114.1 Å³ per formula unit, formation energy -642 kJ/mol
Same arrangement of atoms: U2As3Se, Zr2P3S

---

### Na2CaHfSiS2O12
Space group Cc (No. 9), 228 atoms in the conventional cell
Cell: a = 15.882 Å, b = 8.896 Å, c = 22.851 Å, β = 92.23 °
Na ×4 at 0.3262 0.3318 0.2390; neighbours 8 O at 2.30–2.89 Å
Na ×4 at 0.4783 0.8376 0.5882; neighbours 6 O at 2.24–2.99 Å
Na ×4 at 0.0153 0.3060 0.9173; neighbours 7 O at 2.23–2.81 Å
Na ×4 at 0.3787 0.6476 0.4741; neighbours 7 O at 2.21–3.02 Å
Na ×4 at 0.1340 0.4899 0.8297; neighbours 6 O at 2.28–2.94 Å
Na ×4 at 0.2146 0.1214 0.1290; neighbours 6 O at 2.33–2.98 Å
Ca ×4 at 0.0122 0.0088 0.3614; neighbours 6 O at 2.15–2.53 Å
Ca ×4 at 0.1632 0.4860 0.6829; neighbours 6 O at 2.15–2.41 Å
Ca ×4 at 0.3404 0.9848 0.0222; neighbours 6 O at 2.21–2.37 Å
Hf ×4 at 0.0002 0.9992 0.6544; neighbours 6 O at 1.92–2.26 Å
Hf ×4 at 0.1723 0.4978 0.9792; neighbours 6 O at 1.99–2.19 Å
Hf ×4 at 0.3451 0.0091 0.3182; neighbours 6 O at 1.93–2.23 Å
Si ×4 at 0.0050 0.7098 0.2633; neighbours 4 O at 1.58–1.69 Å
Si ×4 at 0.3159 0.6426 0.5920; neighbours 4 O at 1.59–1.67 Å
Si ×4 at 0.4827 0.1270 0.9283; neighbours 4 O at 1.58–1.68 Å
S ×4 at 0.3689 0.6569 0.2506; neighbours 4 O at 1.44–1.50 Å
S ×4 at 0.1577 0.1505 0.2568; neighbours 4 O at 1.43–1.49 Å
S ×4 at 0.1609 0.2048 0.5797; neighbours 4 O at 1.44–1.50 Å
S ×4 at 0.0360 0.6805 0.5709; neighbours 4 O at 1.44–1.50 Å
S ×4 at 0.3186 0.6969 0.9130; neighbours 4 O at 1.44–1.50 Å
S ×4 at 0.2043 0.1564 0.9142; neighbours 4 O at 1.45–1.51 Å
O ×4 at 0.0265 0.7795 0.3260; neighbours 1 Si at 1.59 Å, 1 Ca at 2.21 Å, 2 Na at 2.23–2.94 Å
O ×4 at 0.4010 0.5499 0.2939; neighbours 1 S at 1.45 Å, 1 Ca at 2.33 Å, 1 Na at 2.58 Å
O ×4 at 0.1106 0.1168 0.3074; neighbours 1 S at 1.43 Å, 1 Ca at 2.24 Å
O ×4 at 0.4890 0.6569 0.7111; neighbours 1 Si at 1.69 Å, 1 Hf at 1.92 Å, 1 Na at 2.69 Å
O ×4 at 0.1125 0.9020 0.7020; neighbours 1 S at 1.49 Å, 1 Hf at 2.23 Å, 1 Na at 2.38 Å
O ×4 at 0.4247 0.3464 0.6990; neighbours 1 S at 1.50 Å, 1 Hf at 2.10 Å
O ×4 at 0.2040 0.2865 0.6264; neighbours 1 S at 1.44 Å, 1 Ca at 2.30 Å
O ×4 at 0.0569 0.5586 0.6118; neighbours 1 S at 1.46 Å, 1 Na at 2.38 Å, 1 Ca at 2.39 Å
O ×4 at 0.2600 0.6340 0.6480; neighbours 1 Si at 1.59 Å, 1 Ca at 2.20 Å, 2 Na at 2.31 Å
O ×4 at 0.1424 0.6916 0.0291; neighbours 1 S at 1.50 Å, 1 Hf at 2.13 Å, 1 Na at 2.99 Å
O ×4 at 0.2674 0.4347 0.0330; neighbours 1 Si at 1.67 Å, 1 Hf at 1.99 Å, 1 Na at 2.38 Å
O ×4 at 0.0875 0.3412 0.0176; neighbours 1 S at 1.50 Å, 1 Hf at 2.15 Å, 1 Na at 2.54 Å
O ×4 at 0.3023 0.7948 0.9615; neighbours 1 S at 1.44 Å, 1 Ca at 2.25 Å
O ×4 at 0.2686 0.1426 0.9607; neighbours 1 S at 1.45 Å, 1 Ca at 2.26 Å, 1 Na at 2.57 Å
O ×4 at 0.4545 0.1023 0.9936; neighbours 1 Si at 1.59 Å, 1 Ca at 2.21 Å, 2 Na at 2.24–2.56 Å
O ×4 at 0.3051 0.2227 0.3565; neighbours 1 S at 1.48 Å, 1 Hf at 2.20 Å, 1 Na at 2.89 Å
O ×4 at 0.4248 0.9866 0.3837; neighbours 1 Si at 1.68 Å, 1 Hf at 1.93 Å, 1 Na at 2.44 Å
+++

Na ×4 at 0.2146 0.1214 0.1290; neighbours 6 O at 2.33–2.98 Å
Ca ×4 at 0.0122 0.0088 0.3614; neighbours 6 O at 2.15–2.53 Å
Ca ×4 at 0.1632 0.4860 0.6829; neighbours 6 O at 2.15–2.41 Å
Ca ×4 at 0.3404 0.9848 0.0222; neighbours 6 O at 2.21–2.37 Å
Hf ×4 at 0.0002 0.9992 0.6544; neighbours 6 O at 1.92–2.26 Å
Hf ×4 at 0.1723 0.4978 0.9792; neighbours 6 O at 1.99–2.19 Å
Hf ×4 at 0.3451 0.0091 0.3182; neighbours 6 O at 1.93–2.23 Å
Si ×4 at 0.0050 0.7098 0.2633; neighbours 4 O at 1.58–1.69 Å
Si ×4 at 0.3159 0.6426 0.5920; neighbours 4 O at 1.59–1.67 Å
Si ×4 at 0.4827 0.1270 0.9283; neighbours 4 O at 1.58–1.68 Å
S ×4 at 0.3689 0.6569 0.2506; neighbours 4 O at 1.44–1.50 Å
S ×4 at 0.1577 0.1505 0.2568; neighbours 4 O at 1.43–1.49 Å
S ×4 at 0.1609 0.2048 0.5797; neighbours 4 O at 1.44–1.50 Å
S ×4 at 0.0360 0.6805 0.5709; neighbours 4 O at 1.44–1.50 Å
S ×4 at 0.3186 0.6969 0.9130; neighbours 4 O at 1.44–1.50 Å
S ×4 at 0.2043 0.1564 0.9142; neighbours 4 O at 1.45–1.51 Å
O ×4 at 0.0265 0.7795 0.3260; neighbours 1 Si at 1.59 Å, 1 Ca at 2.21 Å, 2 Na at 2.23–2.94 Å
O ×4 at 0.4010 0.5499 0.2939; neighbours 1 S at 1.45 Å, 1 Ca at 2.33 Å, 1 Na at 2.58 Å
O ×4 at 0.1106 0.1168 0.3074; neighbours 1 S at 1.43 Å, 1 Ca at 2.24 Å
O ×4 at 0.4890 0.6569 0.7111; neighbours 1 Si at 1.69 Å, 1 Hf at 1.92 Å, 1 Na at 2.69 Å
O ×4 at 0.1125 0.9020 0.7020; neighbours 1 S at 1.49 Å, 1 Hf at 2.23 Å, 1 Na at 2.38 Å
O ×4 at 0.4247 0.3464 0.6990; neighbours 1 S at 1.50 Å, 1 Hf at 2.10 Å
O ×4 at 0.2040 0.2865 0.6264; neighbours 1 S at 1.44 Å, 1 Ca at 2.30 Å
O ×4 at 0.0569 0.5586 0.6118; neighbours 1 S at 1.46 Å, 1 Na at 2.38 Å, 1 Ca at 2.39 Å
O ×4 at 0.2600 0.6340 0.6480; neighbours 1 Si at 1.59 Å, 1 Ca at 2.20 Å, 2 Na at 2.31 Å
O ×4 at 0.1424 0.6916 0.0291; neighbours 1 S at 1.50 Å, 1 Hf at 2.13 Å, 1 Na at 2.99 Å
O ×4 at 0.2674 0.4347 0.0330; neighbours 1 Si at 1.67 Å, 1 Hf at 1.99 Å, 1 Na at 2.38 Å
O ×4 at 0.0875 0.3412 0.0176; neighbours 1 S at 1.50 Å, 1 Hf at 2.15 Å, 1 Na at 2.54 Å
O ×4 at 0.3023 0.7948 0.9615; neighbours 1 S at 1.44 Å, 1 Ca at 2.25 Å
O ×4 at 0.2686 0.1426 0.9607; neighbours 1 S at 1.45 Å, 1 Ca at 2.26 Å, 1 Na at 2.57 Å
O ×4 at 0.4545 0.1023 0.9936; neighbours 1 Si at 1.59 Å, 1 Ca at 2.21 Å, 2 Na at 2.24–2.56 Å
O ×4 at 0.3051 0.2227 0.3565; neighbours 1 S at 1.48 Å, 1 Hf at 2.20 Å, 1 Na at 2.89 Å
O ×4 at 0.4248 0.9866 0.3837; neighbours 1 Si at 1.68 Å, 1 Hf at 1.93 Å, 1 Na at 2.44 Å